New communication methods can help professionals be remembered by audiences

Punch Communications advises company professionals to use original communication methods to have a memorable impact on audiences.

Leics, UK, 01/08/2013 / SubmitMyPR /

Company professionals should explore new and creative ways to communicate to their audiences, helping to ensure they are front of mind for potential customers or clients, advises integrated social media, SEO and PR company Punch Communications.

In order for a company representative to have a memorable impact on people that they have been introduced to, or are likely to meet, they would be wise to use unique methods of communication. This can help encourage engagement and drive a greater interest in the company the professional represents.

Pasted in at this point: numbers from a calculation
<<<
Crystal structures (computed, from a machine-learned potential, ±3 kJ/mol per atom)

BaCuSi2O6
Space group I4_1/acd (No. 142), 160 atoms in the conventional cell, origin choice 2
Cell: a = 9.937 Å, c = 22.323 Å
Ba ×16 at 0.7637 0.0000 0.2500; neighbours 10 O at 2.65–3.26 Å
Cu ×16 at 0.5000 0.7500 0.0642; neighbours 4 O at 1.92–1.94 Å
Si ×32 at 0.7241 0.7514 0.8754; neighbours 4 O at 1.60–1.64 Å
O ×32 at 0.0358 0.0579 0.1850; neighbours 1 Si at 1.61 Å, 1 Cu at 1.94 Å, 2 Ba at 2.75–3.12 Å
O ×32 at 0.1907 0.2834 0.1836; neighbours 1 Si at 1.60 Å, 1 Cu at 1.92 Å, 2 Ba at 2.65–3.26 Å
O ×32 at 0.1277 0.8766 0.1071; neighbours 2 Si at 1.64 Å, 1 Ba at 2.89 Å
Volume 137.8 Å³ per formula unit, formation energy -2729 kJ/mol

BaCuSm2O5
Space group Pnma (No. 62), 36 atoms in the conventional cell
Cell: a = 12.340 Å, b = 5.731 Å, c = 7.220 Å
Ba ×4 at 0.4060 0.2500 0.5704; neighbours 11 O at 2.61–3.27 Å
Sm ×4 at 0.5740 0.2500 0.1045; neighbours 7 O at 2.32–2.42 Å
Sm ×4 at 0.7885 0.2500 0.3848; neighbours 7 O at 2.35–2.38 Å
Cu ×4 at 0.1598 0.2500 0.7862; neighbours 5 O at 1.98–2.23 Å
O ×4 at 0.5992 0.2500 0.4235; neighbours 1 Cu at 2.23 Å, 2 Sm at 2.32–2.35 Å, 3 Ba at 2.61–2.87 Å
O ×8 at 0.2729 0.0069 0.8521; neighbours 1 Cu at 2.03 Å, 3 Sm at 2.36–2.42 Å, 2 Ba at 2.96–3.09 Å
O ×8 at 0.0665 0.4904 0.6692; neighbours 1 Cu at 1.98 Å, 3 Sm at 2.33–2.41 Å, 2 Ba at 3.06–3.27 Å
Volume 127.6 Å³ per formula unit, formation energy -2590 kJ/mol

Ba10Cu15Sm5O33
Space group P-1 (No. 2), 63 atoms in the conventional cell
Cell: a = 5.479 Å, b = 12.930 Å, c = 13.912 Å, α = 114.56 °, β = 100.07 °, γ = 90.54 °
Ba ×2 at 0.1470 0.1897 0.2716; neighbours 9 O at 2.71–2.96 Å
Ba ×2 at 0.3447 0.1917 0.6741; neighbours 9 O at 2.69–2.93 Å
Ba ×2 at 0.5366 0.1822 0.0727; neighbours 10 O at 2.75–3.00 Å
Ba ×2 at 0.7318 0.1911 0.4791; neighbours 9 O at 2.69–2.93 Å
Ba ×2 at 0.9286 0.1898 0.8802; neighbours 9 O at 2.71–2.98 Å
Sm ×2 at 0.2000 0.4995 0.3998; neighbours 8 O at 2.40–2.44 Å
Sm ×2 at 0.4002 0.5023 0.8011; neighbours 8 O at 2.40–2.46 Å
Sm ×1 at 0.0000 0.5000 0.0000; neighbours 8 O at 2.40–2.44 Å
Cu ×2 at 0.0708 0.3538 0.1415; neighbours 5 O at 1.93–2.27 Å
Cu ×2 at 0.6739 0.3552 0.3424; neighbours 5 O at 1.93–2.37 Å
Cu ×2 at 0.2694 0.3565 0.5420; neighbours 5 O at 1.93–2.39 Å
Cu ×2 at 0.8731 0.3569 0.7435; neighbours 5 O at 1.93–2.39 Å
Cu ×2 at 0.4683 0.3556 0.9417; neighbours 5 O at 1.93–2.38 Å
Cu ×1 at 0.0000 0.0000 0.0000; neighbours 4 O at 1.87–1.90 Å
Cu ×2 at 0.5794 1.0000 0.1934; neighbours 3 O at 1.82–1.89 Å
Cu ×2 at 0.2124 0.9999 0.4053; neighbours 3 O at 1.81–1.87 Å
O ×2 at 0.3768 0.3739 0.2501; neighbours 2 Cu at 1.97 Å, 2 Sm at 2.40 Å, 2 Ba at 2.83–2.95 Å
O ×2 at 0.9756 0.3762 0.4507; neighbours 2 Cu at 1.96 Å, 2 Sm at 2.40 Å, 2 Ba at 2.93–2.96 Å
O ×2 at 0.5743 0.3730 0.6493; neighbours 2 Cu at 1.98 Å, 2 Sm at 2.43 Å, 2 Ba at 2.82 Å
O ×2 at 0.1756 0.3777 0.8507; neighbours 2 Cu at 1.96 Å, 2 Sm at 2.40 Å, 2 Ba at 2.93–2.98 Å
O ×2 at 0.7724 0.3726 0.0485; neighbours 2 Cu at 1.97 Å, 2 Sm at 2.41–2.43 Å, 2 Ba at 2.82–2.94 Å
O ×2 at 0.8766 0.3759 0.2504; neighbours 2 Cu at 1.93 Å, 2 Sm at 2.43 Å, 2 Ba at 2.93–3.00 Å
O ×2 at 0.4762 0.3755 0.4504; neighbours 2 Cu at 1.93 Å, 2 Sm at 2.44 Å, 2 Ba at 2.91–2.93 Å
O ×2 at 0.0749 0.3760 0.6503; neighbours 2 Cu at 1.93 Å, 2 Sm at 2.44–2.46 Å, 2 Ba at 2.92 Å
O ×2 at 0.6742 0.3757 0.8501; neighbours 2 Cu at 1.93 Å, 2 Sm at 2.44 Å, 2 Ba at 2.91–2.93 Å
>>>

Professionals should look for innovative ways to stand out from the crowd through a variety of different methods. As an example, memorable and impactful out of office replies are a form of automated communication that relatively few people use innovatively.
Typically, responses cover the basic information as to how long the person will be away from work for and who to contact in their place. However, in order to have a memorable effect on the person emailing, recipients could be more creative and also include a humorous anecdote, an image or key company information such as what products or services the company provides and how these could be beneficial to the person emailing.

Additionally, a business can assist its employees to create a lasting impression on those they meet by providing attention-grabbing and original business cards. As key marketing tools, cards can provide much more than a snippet of information about a person and their company. Using captivating text and design as well as utilising new technologies, such as QR codes, or incorporating an inventive call-to-action is likely to get people talking and will help a brand stand out from its competitors.

(a data listing from elsewhere)
/*
# Mg2J, J = Si, Ge and Sn, space group P6_3/mmc (No. 194) (computed, from a machine-learned potential, ±0.05 eV/atom)

| compound | a (Å) | c (Å) | formation energy (eV/atom) |
| --- | --- | --- | --- |
| Mg2Si | 4.583 | 6.119 | -0.010 |
| Mg2Ge | 4.634 | 6.192 | -0.140 |
| Mg2Sn | 4.973 | 6.254 | -0.145 |

---

# Mg2GeA4, A = O, S and Se, space group Pnma (No. 62) (±3 kJ/mol per atom)

compound  a (Å)   b (Å)  c (Å)  A–Ge distance (Å)  energy of formation (kJ/mol)
Mg2GeO4   10.252  6.002  4.893  1.72               -1832
Mg2GeS4   12.728  7.401  5.988  2.18               -830
Mg2GeSe4  13.370  7.775  6.295  2.32               -700

---

# Mg2MSc, M = La, Sm, Ho and Lu, space group Fm-3m (No. 225) (±5 kJ/mol per atom)

compound	a (Å)	volume per formula unit (Å³)	M–Mg distance (Å)	formation energy (kJ/mol)
Mg2LaSc	7.542	107.2	3.27	−33
Mg2SmSc	7.401	101.4	3.20	−28
Mg2HoSc	7.332	98.5	3.17	−26
Mg2LuSc	7.294	97.0	3.16	−19

---

# Mg2La3AS8, A = Cr, Mo and W, space group R-3m (No. 166) (±3 kJ/mol per atom)

compound    a (Å)  c (Å)   volume per formula unit (Å³)  A–S distance (Å)  formation energy from the elements (kJ/mol)
Mg2La3CrS8  8.011  19.146  354.7                         2.55              -2401
Mg2La3MoS8  8.054  19.057  356.8                         2.60              -2324
Mg2La3WS8   8.052  18.979  355.2                         2.58              -2237

---

# Mg2LaE, E = Ce, Pr, Nd, Pm, Er, Tm and Lu, space group Fm-3m (No. 225) (±0.05 eV/atom)

| compound | a (Å) | E–Mg distance (Å) | formation energy (eV/atom) |
| --- | --- | --- | --- |
| Mg2LaCe | 7.842 | 3.40 | -0.113 |
| Mg2LaPr | 7.822 | 3.39 | -0.123 |
| Mg2LaNd | 7.807 | 3.38 | -0.120 |
| Mg2LaPm | 7.791 | 3.37 | -0.120 |
| Mg2LaEr | 7.695 | 3.33 | -0.109 |
| Mg2LaTm | 7.689 | 3.33 | -0.104 |
| Mg2LaLu | 7.663 | 3.32 | -0.106 |

---

# Mg2LaA3S8, A = Ti, V, Cr and Mn, space group R-3m (No. 166) (±0.7 kcal/mol per atom)

- Mg2LaTi3S8: a 7.351 Å, c 19.228 Å, A–S distance 2.49 Å, energy of formation −529 kcal/mol
- Mg2LaV3S8: a 7.317 Å, c 18.910 Å, A–S distance 2.44 Å, energy of formation −447 kcal/mol
- Mg2LaCr3S8: a 7.295 Å, c 18.734 Å, A–S distance 2.42 Å, energy of formation −425 kcal/mol
- Mg2LaMn3S8: a 7.351 Å, c 18.943 Å, A–S distance 2.41 Å, energy of formation −397 kcal/mol


## Crystal structures (calculated, ±0.05 eV/atom)

NaZrSi2O7
Space group P-1 (No. 2), 22 atoms in the conventional cell
Cell: a = 5.527 Å, b = 6.962 Å, c = 8.410 Å, α = 113.00 °, β = 90.30 °, γ = 90.49 °
Na ×2 at 0.2104 0.1979 0.5674; neighbours 6 O at 2.35–2.89 Å
Zr ×2 at 0.7541 0.1911 0.2605; neighbours 6 O at 1.96–2.24 Å
Si ×2 at 0.6920 0.4618 0.7161; neighbours 4 O at 1.59–1.64 Å
Si ×2 at 0.7510 0.1078 0.8227; neighbours 4 O at 1.61–1.64 Å
O ×2 at 0.0040 0.0283 0.7242; neighbours 1 Si at 1.62 Å, 1 Zr at 2.08 Å, 2 Na at 2.38–2.61 Å
O ×2 at 0.8244 0.3209 0.5378; neighbours 1 Si at 1.62 Å, 1 Zr at 2.18 Å, 1 Na at 2.35 Å
O ×2 at 0.5766 0.4696 0.3033; neighbours 1 Si at 1.59 Å, 1 Zr at 2.08 Å, 1 Na at 2.43 Å
O ×2 at 0.7457 0.0933 0.0085; neighbours 1 Si at 1.61 Å, 1 Zr at 1.96 Å
O ×2 at 0.0985 0.3581 0.2521; neighbours 1 Si at 1.64 Å, 1 Zr at 2.24 Å
O ×2 at 0.4683 0.0328 0.3010; neighbours 1 Si at 1.64 Å, 1 Zr at 2.02 Å, 2 Na at 2.53–2.89 Å
O ×2 at 0.7068 0.3507 0.8510; neighbours 2 Si at 1.61–1.63 Å
Volume 148.9 Å³ per formula unit, formation energy -2.902 eV/atom

Li3W8O24
Space group P222 (No. 16), 35 atoms in the conventional cell
Cell: a = 7.378 Å, b = 7.424 Å, c = 7.436 Å
*/
-- end --

Account director at Punch Communications, Keredy Andrews, said: “Original, attention-grabbing methods of communication not only help a professional to showcase their individual personality, but help a business to stand out from the crowd. Whilst it’s important for employees to remain professional and convey the information their audience requires, doing so with a creative twist will help any professional to become more memorable to customers or clients.”

Punch Communications specialises in creating services that integrate the expertise usually offered separately by PR, social media agencies and SEO agencies. If you’re interested in finding out how Punch can help your business, please contact 01858 411 600 or visit